Narrative Functions
We often think about the classification of stories in terms of genre. For example, folk tales can be divided into different styles, such fantastical content, stories about everyday life, and fables. Many tales will contain a combination of these styles.
Vladimir Propp was more interested in uncovering the essential structure of narratives, so he analysed traditional Russian fairytales with the same “well-ordered classification” taken by the “physical and mathematical sciences”. Using what is now considered a structuralist approach, Propp mapped out the “constant elements” of 100 narratives according to the actions of the characters and their significance to the plot.
In our guide to Propp’s character types, we looked at how characters are defined by their spheres of action. This guide will focus on the plot functions.
Morphology of the Folk Tale
In Morphology of the Folk Tale, first published in Russian in 1928 and then translated into English in 1958, Propp delivered his incredibly detailed analysis of these “wonder” stories, identifying seven stock character types and the roles they played in the thirty-one plot functions.
Propp believed folk tales were driven by the decisions and actions of the various characters, so each beat of the story could be defined by what they say or do. He then argued these “constants and variables” made it possible to study the stories in terms of the “functions” of its dramatis personae.
To explain his innovative approach, Propp offered an example from two different tales:
- a tsar gives an eagle to a hero and the eagle carries the hero away to another kingdom;
- a sorcerer gives the hero a little boat and the boat takes him to another kingdom.
Although the identity and status of the characters changed, the action and consequence remained the same in each story – the dispatcher sends the hero on a quest.

Consider the function of Gale in Elemental (2023). She sends Ember and Wade on a quest to discover the source of the leak that is threatening to flood Firetown. She is the dispatcher. Another example would be Sylens dispatching Aloy into the Forbidden West to uncover the origins of the blight in the Horizon franchise. These media texts are contemporary and on very different platforms from the old Russian folk tales, but they include the same “constant elements” – pun intended.
Narrative Structure
Based on his sample of 100 Russian folk stories, Propp believed the narratives all shared 31 distinct functions. He also argued the “functions must be defined independently of the characters who are supposed to fulfil them” and these plot points usually occurred in the same order in the story.
Invariably, the tales began with an initial situation which offered some details and description of the characters, even if it was simply a reference to a name or status. Of course, this concept is similar to Tzvetan Todorov’s equilibrium or Ronald Tobias’s suggestion that the opening of the story should establish the origination of the hero.
This initial situation was then followed by a progression of functions.
Functions 1 – 7
Propp suggested the first seven functions could be considered to be the preparatory part of the narrative:
- One of the members of a family absents himself from home.
- Something is forbidden.
- That interdiction is violated.
- The villain makes an attempt at reconnaissance. (The villain sometimes uses a disguise)
- The villain receives information about his victim.
- The villain attempts to deceive his victim in order to take possession of him or his belongings. (Trickery)
- The victim submits to deception and thereby unwittingly helps his enemy.
Function 8
The act of villainy takes many different forms. For example, a dragon kidnaps the tsar’s daughter or the villain steals the magical agent. Perhaps the servant girl cuts out the eyes of her mistress or a stepmother drives her stepdaughter away from home. Put simply, there has to be some affliction or misfortune which produces an insufficiency or lack to be solved by hero.
Propp believed this function was “exceptionally important” because the “actual movement” of the narrative is “created” at this point.
This is the concept of disruption in Todorov’s approach to the fundamental components of narrative.
Function 9
Propp called this function the connective incident. The misfortune or lack is made known and the hero is approached with a request or command to help overcome the evil.
Depending on the situation, the hero will either be a seeker or victim. For example, if the previous functions followed the abduction of a daughter from her father, then the hero will go in search of the girl to bring her back home. There is usually the promise of marriage in this sort of narrative.
A good example of the victim hero is the girl who is banished into the forest by her stepmother. Her quest is to find a new life for herself in the wilderness.
Functions 10 – 18
- The seeker agrees to or decides upon counteraction.
- The Hero leaves home. The hero is tested, interrogated, attacked, etc., which prepares the way for his receiving either a magical agent or helper.
Unrelated to the article above, calculated results:
~~~
# Relaxed crystal structures (calculated, from a machine-learned potential, ±1.5 kcal/mol per atom)

### YN
Space group Fm-3m (No. 225), 8 atoms in the conventional cell
Cell: a = 4.879 Å
Y ×4 at 0.5000 0.0000 0.5000; neighbours 6 N at 2.44 Å
N ×4 at 0.0000 0.5000 0.0000; neighbours 6 Y at 2.44 Å
Volume 29.0 Å³ per formula unit, formation energy -89 kcal/mol
Same arrangement of atoms: MgO, ErH, LaO, VO

### UCu6Al5
Space group Fddd (No. 70), 96 atoms in the conventional cell, origin choice 2
Cell: a = 6.558 Å, b = 14.178 Å, c = 14.867 Å
U ×8 at 0.3750 0.3750 0.8750; neighbours 12 Cu at 3.12–3.56 Å, 10 Al at 3.17–3.28 Å
Al ×8 at 0.3750 0.3750 0.3750; neighbours 8 Cu at 2.68 Å, 4 Al at 2.84 Å, 2 U at 3.28 Å
Al ×32 at 0.8285 0.6700 0.7879; neighbours 7 Cu at 2.50–2.79 Å, 3 Al at 2.66–2.96 Å, 2 U at 3.17–3.20 Å
Cu ×16 at 0.7500 0.5000 0.7500; neighbours 6 Al at 2.50–2.70 Å, 4 Cu at 2.50 Å, 2 U at 3.56 Å
Cu ×32 at 0.1841 0.7120 0.8381; neighbours 4 Cu at 2.50–2.73 Å, 6 Al at 2.51–2.79 Å, 2 U at 3.12–3.42 Å
Volume 172.8 Å³ per formula unit, formation energy -80 kcal/mol

### Ag2Mo3SeO12
Space group P2_1/c (No. 14), 72 atoms in the conventional cell
Cell: a = 7.314 Å, b = 11.136 Å, c = 12.947 Å, β = 108.58 °
Ag ×4 at 0.2607 0.0752 0.8149; neighbours 6 O at 2.28–2.49 Å
Ag ×4 at 0.7865 0.5983 0.1974; neighbours 6 O at 2.39–2.60 Å
Mo ×4 at 0.7979 0.7521 0.9428; neighbours 6 O at 1.69–2.28 Å
Mo ×4 at 0.2059 0.9173 0.0566; neighbours 6 O at 1.71–2.29 Å
Mo ×4 at 0.1984 0.9174 0.5693; neighbours 6 O at 1.69–2.34 Å
Se ×4 at 0.1520 0.8092 0.3059; neighbours 3 O at 1.70 Å
O ×4 at 0.8701 0.4135 0.8150; neighbours 1 Mo at 1.73 Å, 2 Ag at 2.44–2.57 Å
O ×4 at 0.1299 0.4169 0.0333; neighbours 3 Mo at 1.93–2.34 Å
O ×4 at 0.9235 0.4025 0.3041; neighbours 1 Se at 1.71 Å, 1 Mo at 2.29 Å, 2 Ag at 2.44–2.60 Å
O ×4 at 0.1206 0.7486 0.5347; neighbours 3 Mo at 1.94–2.28 Å
O ×4 at 0.0714 0.2664 0.1909; neighbours 1 Se at 1.71 Å, 1 Mo at 2.24 Å, 2 Ag at 2.39–2.49 Å
O ×4 at 0.4174 0.9185 0.1620; neighbours 1 Mo at 1.71 Å, 1 Ag at 2.28 Å
O ×4 at 0.2126 0.9154 0.4055; neighbours 1 Se at 1.70 Å, 1 Mo at 2.16 Å, 1 Ag at 2.44 Å
O ×4 at 0.5889 0.7434 0.3380; neighbours 1 Mo at 1.69 Å
O ×4 at 0.7220 0.7371 0.5550; neighbours 1 Mo at 1.72 Å, 2 Ag at 2.44–2.54 Å
O ×4 at 0.7131 0.4251 0.5532; neighbours 1 Mo at 1.71 Å, 1 Ag at 2.35 Å
O ×4 at 0.4421 0.9163 0.6215; neighbours 1 Mo at 1.69 Å, 1 Ag at 2.40 Å
O ×4 at 0.1097 0.4191 0.5524; neighbours 3 Mo at 1.95–2.29 Å
Volume 249.9 Å³ per formula unit, formation energy -628 kcal/mol

### KBaTbBiO6
Space group P4_2/mmc (No. 131), 20 atoms in the conventional cell
Cell: a = 5.955 Å, c = 8.423 Å
K ×2 at 0.5000 0.5000 0.2500; neighbours 12 O at 2.98–3.02 Å
Ba ×2 at 0.0000 0.0000 0.7500; neighbours 12 O at 2.94–2.98 Å
Tb ×2 at 0.0000 0.5000 0.0000; neighbours 6 O at 2.13 Å
Bi ×2 at 0.0000 0.5000 0.5000; neighbours 6 O at 2.08 Å
O ×4 at 0.0000 0.5000 0.7467; neighbours 1 Bi at 2.08 Å, 1 Tb at 2.13 Å, 2 K at 2.98 Å, 2 Ba at 2.98 Å
O ×8 at 0.2460 0.7604 0.0000; neighbours 1 Bi at 2.08 Å, 1 Tb at 2.13 Å, 2 Ba at 2.94 Å, 2 K at 3.02 Å
Volume 149.3 Å³ per formula unit, formation energy -543 kcal/mol
Same arrangement of atoms: NaBaPrMnO6, KTbEuNbO6, KBaSmMnO6, EuAlInWO6

### NdSc3
Space group P6_3/mmc (No. 194), 8 atoms in the conventional cell
Cell: a = 6.822 Å, c = 5.362 Å
Nd ×2 at 0.6667 0.3333 0.2500; neighbours 12 Sc at 3.36–3.41 Å, 6 Nd at 4.76 Å
Sc ×6 at 0.8374 0.1626 0.7500; neighbours 8 Sc at 3.30–3.49 Å, 4 Nd at 3.36–3.41 Å
~~~
- The hero reacts to the actions of the future donor.
- The hero acquires the use of a magical agent.
- The hero is transferred, delivered, or led to the whereabouts of an object of search.
- The hero and the villain join in direct combat.
- The hero is branded.
- The villain is defeated.
Function 19
Once the villain is defeated, the hero obtains the magical agent need to liquidate the lack. Propp suggested this is when the narrative reached its peak.
Perhaps the hero has captured the magic duck that lays golden eggs or a wicked spell has been broken. The hero could even be revived by life-giving waters.
Functions 20 and 21
The hero returns home
However, sometimes the hero is pursued by a dragon, a witch or an attractive maiden who tries to seduce the protagonist.
Function 22
The hero is rescued from the pursuit, managing to escape on horseback or hiding in side an apple tree until the danger has passed.
Propp acknowledged that many of the tales ended at this point. Perhaps the hero marries a girl and they live happily ever after. However, some of the tales had “another misfortune in store for the hero”. He suggested this second villainous act creates a new “move”.
Functions 23 – 31
The second movement:
- The hero, unrecognised, arrives home or in another country.
- A false hero presents unfounded claims.
- A difficult task is proposed to the hero.
- The task is resolved.
- The hero is recognised.
- The false hero or villain is exposed.
- The hero is given a new appearance.
- The villain is punished.
- The hero is married and ascends the throne.
It is worth noting that Propp defined function 29 as transfiguration. The hero is given new clothes or he builds a marvellous palace. This might be a useful plot point to explain narratives found in advertising.
Propp’s division of the folk tales into 7 spheres of action and 31 narrative functions was an impressive attempt to discover the fundamental elements of storytelling. It revealed the importance of causality to the success of the narratives because one plot point always seemed to lead to the next with a clear sense of progression. In fact, his research continues to influence contemporary writers so you should look out for his character types and narrative functions in the next book you read, film you watch, or game you play.